Captain John "Calico Jack" Rackham was known for wearing colorful calico clothing, his marriage to ferocious fellow pirate Anne Bonny, and his absolute mercilessness on the high seas.
The name “Captain Jack” might automatically bring forth an image of Johnny Depp’s famed character from Pirates of the Caribbean. However, there was an equally fierce Captain Jack who terrorized the Caribbean during the early 18th century: John “Calico Jack” Rackham.

Wikimedia CommonsJohn “Calico Jack” Rackham, 18th-century pirate of the Caribbean.
## Relaxed crystal structures (computed, from a machine-learned potential, ±1.2 kcal/mol per atom)

### MnC2N2
Space group P-43m (No. 215), 10 atoms in the conventional cell
Cell: a = 6.211 Å
Mn ×1 at 0.5000 0.5000 0.5000; neighbours 4 C at 2.15 Å
Mn ×1 at 0.0000 0.0000 0.0000; neighbours 4 N at 2.07 Å
C ×4 at 0.3005 0.3005 0.6995; neighbours 1 N at 1.16 Å, 1 Mn at 2.15 Å
N ×4 at 0.1926 0.1926 0.8074; neighbours 1 C at 1.16 Å, 1 Mn at 2.07 Å
Volume 119.8 Å³ per formula unit, formation energy 13 kcal/mol

### LaPdSb2
Space group P4/nmm (No. 129), 8 atoms in the conventional cell, origin choice 2
Cell: a = 4.448 Å, c = 10.053 Å
La ×2 at 0.2500 0.2500 0.7482; neighbours 9 Sb at 3.30–3.98 Å, 4 Pd at 3.34 Å, 4 La at 4.45 Å
Sb ×2 at 0.7500 0.2500 0.0000; neighbours 4 Sb at 3.14 Å, 4 La at 3.37 Å
Sb ×2 at 0.2500 0.2500 0.3523; neighbours 4 Pd at 2.67 Å, 5 La at 3.30–3.98 Å
Pd ×2 at 0.7500 0.2500 0.5000; neighbours 4 Sb at 2.67 Å, 4 Pd at 3.14 Å, 4 La at 3.34 Å
Volume 99.4 Å³ per formula unit, formation energy -94 kcal/mol

### NaAlCr2O10
Space group C2/c (No. 15), 56 atoms in the conventional cell
Cell: a = 14.426 Å, b = 5.301 Å, c = 10.047 Å, β = 113.05 °
Na ×4 at 0.0000 0.7982 0.7500; neighbours 8 O at 2.35–2.71 Å
Al ×4 at 0.7500 0.2500 0.0000; neighbours 6 O at 1.84–2.00 Å
Cr ×8 at 0.6026 0.7657 0.9768; neighbours 4 O at 1.60–1.70 Å
O ×8 at 0.6672 0.4727 0.4419; neighbours 1 Cr at 1.69 Å, 1 Al at 1.84 Å, 1 Na at 2.71 Å
O ×8 at 0.6365 0.0489 0.9297; neighbours 1 Cr at 1.70 Å, 1 Al at 1.85 Å, 1 Na at 2.47 Å
O ×8 at 0.6188 0.2337 0.6467; neighbours 1 Cr at 1.63 Å, 1 Na at 2.35 Å
O ×8 at 0.9854 0.2229 0.8837; neighbours 1 Cr at 1.60 Å, 1 Na at 2.67 Å
O ×8 at 0.7722 0.2382 0.8158; neighbours 1 Al at 2.00 Å
Volume 176.8 Å³ per formula unit, formation energy -452 kcal/mol

-----

## Relaxed crystal structures (computed, machine-learned potential, ±0.7 kcal/mol per atom)

FeV2O4
Space group I4_1/a (No. 88), 28 atoms in the conventional cell, origin choice 2
Cell: a = 6.013 Å, c = 8.272 Å
V ×8 at 0.2500 0.2500 0.2500; neighbours 6 O at 2.01–2.03 Å
Fe ×4 at 0.0000 0.7500 0.3750; neighbours 4 O at 1.99 Å
O ×16 at 0.7242 0.2528 0.4924; neighbours 1 Fe at 1.99 Å, 3 V at 2.01–2.03 Å
Volume 74.8 Å³ per formula unit, formation energy -365 kcal/mol
Same arrangement of atoms: MnV2O4, CaTi2O4, ZnNi2O4

---

Tl2Hg3S4
Space group C2/c (No. 15), 36 atoms in the conventional cell
Cell: a = 11.483 Å, b = 6.672 Å, c = 12.910 Å, β = 114.94 °
Tl ×8 at 0.1758 0.9206 0.0513; neighbours 4 S at 2.90–3.24 Å
Hg ×4 at 0.0000 0.1258 0.7500; neighbours 4 S at 2.56 Å
Hg ×8 at 0.9408 0.6147 0.8492; neighbours 4 S at 2.36–3.10 Å
S ×8 at 0.3195 0.3909 0.7447; neighbours 3 Hg at 2.36–3.10 Å, 2 Tl at 2.90–3.13 Å
S ×8 at 0.9103 0.3521 0.5732; neighbours 3 Hg at 2.36–3.06 Å, 2 Tl at 3.00–3.24 Å
Volume 224.2 Å³ per formula unit, formation energy -57 kcal/mol

---

TmCl3
Space group R-3c (No. 167), 24 atoms in the conventional cell
Cell: a = 6.408 Å, c = 17.941 Å
Tm ×6 at 0.0000 0.0000 0.0000; neighbours 6 Cl at 2.61 Å
Cl ×18 at 0.9992 0.3326 0.9167; neighbours 2 Tm at 2.61 Å
Volume 106.3 Å³ per formula unit, formation energy -240 kcal/mol
Same arrangement of atoms: MoF3, CoF3, InF3, RhF3

---

CaP2O9
Space group P-1 (No. 2), 24 atoms in the conventional cell
Cell: a = 5.854 Å, b = 7.067 Å, c = 9.884 Å, α = 92.17 °, β = 98.35 °, γ = 110.10 °
Ca ×2 at 0.8719 0.1077 0.8527; neighbours 6 O at 2.25–2.70 Å
P ×2 at 0.5256 0.6729 0.9960; neighbours 4 O at 1.47–1.63 Å, 1 P at 2.36 Å
Rackham was known for his flamboyant, brightly-colored clothing. Rather than the silk and velvet attire that many successful pirate captains wore, Rackham preferred calico cotton from India — hence his nickname.
The flashy captain may not have had the sharpest sword skills on the seven seas, but he did have a bold disposition and a cunning nature. This allowed him to quickly rise through the ranks and become a force to be reckoned with in the Caribbean.
However, Rackham’s biggest claim to fame was perhaps the company he kept. There weren’t too many female pirates throughout history, but Calico Jack had two of them on his crew at the same time. And they fought alongside him until the day he was finally captured, bringing an end to his reign of terror.
Calico Jack’s Quick Rise Through The Pirate Ranks
Not much is known about the early life of Calico Jack Rackham. His name first appears in the annals of history as a crew member of a pirate ship called the Ranger in 1718. According to the World History Encyclopedia, his title was that of quartermaster, second in charge and the one responsible for disciplining other crew members.
However, the captain of the Ranger, Charles Vane, was quite unpopular. So when Vane wanted to tuck tail and run from an armed French warship, the majority of his crew was angry. They wanted to attempt to take over the valuable frigate.
Out of the 91 men on the ship, all but 15 of them voted to remove Vane from command. They branded him a coward and decided to make Calico Jack Rackham the new captain of the Ranger.
Everything was great — for about a month.
That’s when Calico Jack happened upon a Jamaican merchant ship he wanted to plunder. The Kingston had plenty of prized cargo and was too tempting of a target for Rackham to ignore.
The new captain and his crew skillfully took the Kingston. However, they failed to realize that they were so close to Port Royal, Jamaica that government officials and angry merchants saw it happen. The onlookers hired bounty hunters to capture the pirates and get the ship back.
The events that followed are disputed by pirate historians, the end result was that Captain Calico Jack and his crew managed to avoid being killed by the bounty hunters, though both their ships were taken. The men then made their way to Nassau — where they’d make a huge decision.
His Legendary Relationship With Female Pirate Anne Bonny
Once Jack Rackham and his crew arrived in the Bahamas, they chose to take advantage of official pardons offered by the new governor, Woodes Rogers. The amnesty deal meant that pirates who turned themselves in could continue living as free men. That is, as long they gave up piracy.

Wikimedia CommonsCaptain Jack Rackham “Taking the Spanish Prize,” from the “Pirates of the Spanish Main” series for Allen and Ginter Cigarettes, circa 1888.
When pleading their case, the crew told Rogers how Charles Vane had forced them all into a life of crime. The governor believed them and accepted their plea for amnesty. He already hated Vane — and he was trying to rid the area of pirates, after all.
The newly-pardoned men intended to stay in Nassau and make an honest living. However, trouble was never too far away from Calico Jack.
He soon fell in love with Anne Bonny, the fiery, red-headed wife of ex-pirate James Bonny, who was employed by the governor as an informer against his previous cohorts. Rackham and Bonny became inseparable, and she petitioned the governor for an annulment to get out of her marriage. He refused. Rackham then offered James Bonny money in exchange for a divorce. He also refused.
There was only one reasonable course of action. The pair, along with a handful of accomplices, stole a ship and sailed off into the night. It was the pirate life again for Calico Jack.
Anne Bonny dressed and acted as a male crew member when it was time for a fight. However, she and Rackham were still lovers. They got married at sea, and Bonny soon became pregnant. Rackham dropped her off in Cuba to have the child when she couldn’t hide her condition any longer.
It’s unclear what became of the baby, but after Bonny birthed a son, she returned to sea with her nefarious husband.
Mary Read Joins Calico Jack Rackham’s Crew
The other female pirate aboard Rackham’s ship was Mary Read, and she was no stranger to dressing like a man. Read’s mother had raised her mostly as a boy in order to disguise the young girl as her recently deceased son. She did this to get financial support from her late husband’s unknowing mother — even though Read was conceived during an affair.
Read grew up and joined the British military — still disguised as a man — and proved herself in battle. She fell in love with a Flemish soldier and got married, but after he died, she boarded a ship bound for the West Indies.
When pirates raided the ship she was on, Read willingly joined their crew, and by 1920 she was traveling with Calico Jack Rackham and Anne Bonny. Rackham did not know Read was a woman until Bonny told him, presumably because he was jealous of their close friendship.
In a matter of months, the entire crew earned themselves a reputation for ruthlessness.
The Rapid Downfall Of Pirate Captain Calico Jack
Since Calico Jack had skipped out on his amnesty deal, Governor Rogers sent pirate hunter Jonathan Barnet after him in October 1720. Barnet located Rackham’s ship off the coast of Bry Harbour Bay in Jamaica and found the crew partying and drinking rum after a big payday.
Legend has it that in the ensuing melee, Anne Bonny and Mary Read led the crew in battle — as many of the men hid below deck because they were too drunk to fight. In the end, Barnet was successful in capturing them, and he transported the whole crew to Spanish Town, Jamaica to await trial.

The Mariners’ Museum Research Library and ArchivesA depiction of Anne Bonny and Mary Read.
Upon their arrival, both Read and Bonny claimed to be pregnant to avoid the death penalty. The court found Calico Jack Rackham and the rest of the men guilty and sentenced them to hang. According to The Way of the Pirates, upon hearing this, Bonny famously told her husband, “If you had fought like a man, you need not have hanged like a dog.”
Indeed, Calico Jack faced the gallows on a small island now known as Rackham’s Cay on Nov. 18, 1720. He was 37 years old.
Mary Read ended up dying in prison, but Anne Bonny disappeared from the record book. There’s no mention of her being executed or released. Some like to believe she escaped and lived out the rest of her life peacefully.
Rackham’s legacy is one of bravery and cunning, but it goes even farther than that. He’s often credited with designing the Jolly Roger flag that is synonymous with pirates today. The claim is likely erroneous, according to author Benerson Little, but it’s widespread enough that Calico Jack’s name is commonly recognized today, even though he spent only two years as a swashbuckling buccaneer.
After learning about the life of Calico Jack Rackham, check out these 21 pirates who put Jack Sparrow to shame. Then, read more about how Anne Bonny and Mary Read pioneered female piracy.